Governor Ducey recently signed an executive order requiring Arizona schools to reopen for in-person learning by March 15, 2021. Additionally, many employers that have allowed employees to work remotely during the pandemic are now asking them to return to the office. Although there are many factors at play, the fact that vaccines are now more readily available likely has played a role in the shift towards in-person learning and working.
Distribution of COVID-19 vaccines is underway across the United States, and the Biden administration has represented that the federal government will have enough vaccines to inoculate most adults by May 2021. Recent polls suggest the majority of Americans are willing to be immunized when vaccines are made available to them. However, a sizeable minority has expressed skepticism.
So, can schools and employers require students and employees to get vaccinated when vaccines are made widely available? With a few exceptions outlined below, the answer is generally yes. Unless one of the exceptions applies, schools and employers may legally preclude students and employees who refuse to get vaccinated from attending school or go into the workplace in person.
<<<
Reaction thermochemistry (computed, gas phase, 298.15 K, ±0.6 kcal/mol)

reaction                                                                  reaction enthalpy (kcal/mol)  ΔG (kcal/mol)
NNC12CCC1CNC2 + chlorine, ClCl ⇌ NNC12CNCC1CC2Cl + hydrogen chloride, Cl  -33.1                         -32.5
NNC12CCC1CNC2 + hydrogen, [H][H] ⇌ NNC1CCCCNC1                            -25.9                         -18.0
NNC1C(C=O)C1C=O + hydrogen peroxide, OO ⇌ NNC1C(C=O)C1C(=O)O + water, O   -86.7                         -85.4
NNC1C(C=O)C1C=O + hydrogen, [H][H] ⇌ NNCC(C=O)CC=O                        -30.1                         -22.4
>>>
Back to the article.
Exemptions that Apply to Both Students and Employees
Medical Exemptions
Student and employees with medical conditions that would make immunization dangerous are exempt from school or workplace policies requiring vaccinations. For example, individuals who are allergic to the COVID-19 vaccine’s ingredient(s) and/or are immunocompromised may request an exemption.
Religious Exemptions
Students and employees with a “sincerely held religious belief” against vaccinations are also exempt. However, it’s important to note that this exemption does not apply to “sincerely held beliefs” that are not religious, such as general opposition to vaccines.
Personal Beliefs Exemptions Apply Only to K-12 Students
Students in Kindergarten through 12th grade are exempt from immunization requirements if a parent or guardian submits a “Personal Beliefs Exemption Form,” which is made available by the Arizona Department of Health Services, to the students’ school. This exemption does not apply to university students or employees unless the respective universities and/or employers have policies to that effect.
(numbers from a calculation from elsewhere)
+++
Binding of pairs of molecules (calculated, isolated molecules, best geometry found, against the relaxed molecules far apart, ±0.004 eV):

pair: binding energy (eV) | closest contact
- C#CN1CC1 with toluene, Cc1ccccc1: 0.207 | N···H 2.71 Å

25
C#CN1CC1 and Cc1ccccc1, binding energy 0.207 eV
C -1.90 -2.89 0.54
C -0.78 -2.46 0.42
N 0.46 -1.96 0.21
C 1.52 -2.43 1.11
C 0.99 -1.06 1.26
H -2.88 -3.27 0.65
H 2.47 -2.59 0.62
H 1.24 -3.17 1.85
H 1.54 -0.22 0.88
H 0.33 -0.87 2.09
C -0.83 0.08 -2.32
C -0.41 0.98 -1.20
C 0.81 1.66 -1.23
C 1.21 2.47 -0.17
C 0.39 2.62 0.94
C -0.83 1.95 0.98
C -1.22 1.14 -0.08
H -0.23 0.27 -3.21
H -1.87 0.23 -2.57
H -0.69 -0.96 -2.04
H 1.46 1.55 -2.09
H 2.16 2.99 -0.22
H 0.70 3.25 1.76
H -1.48 2.07 1.84
H -2.17 0.62 -0.03
+++
-- end --
Other Considerations for Employers
Certain professions and work environments inherently present a greater risk of COVID-19 exposure and transmission. Employers may be inclined to require employees to get vaccinated for COVID-19 to ensure a safer workplace and to limit their potential liability exposure under the Occupational Safety and Health Act.
However, an employee who becomes ill or injured as a result of complying with an employer’s vaccination requirements may potentially be entitled to worker’s compensation benefits. Still, the same is true for employees who contract COVID-19 in the workplace. Employers should speak with an employment law attorney to discuss their options and to determine whether implementing a vaccination policy is in their organization’s best interest.